# Lowest-energy products of mixtures of solids, 0 K (computed, machine-learned potential)

AuCl3 + Lu ⟶ Au + LuCl3   −8.63 ± 0.1 eV
2 TaBr5 + 5 Sr ⟶ 2 Ta + 5 SrBr2   −24.77 ± 0.3 eV
CeF4 + 2 Sr ⟶ Ce + 2 SrF2   −5.79 ± 0.14 eV
PbF2 + 2 Li ⟶ Pb + 2 LiF   −5.88 ± 0.1 eV
LuCl3 + 3 Li ⟶ Lu + 3 LiCl   −2.87 ± 0.14 eV
MoTe2 + Er2Te3: no products of lower energy found

---

# Polymorphs of Au3N3Cl12O2 (±13 kJ/mol)

A) P1, 497.1 Å³ per formula unit, energy above the lowest 428.2 kJ/mol; a = 9.864 Å, b = 10.074 Å, c = 12.094 Å, α = 92.3 °, β = 109.2 °, γ = 116.2 °
   Au: 4 Cl at 2.22–2.43 Å
   N: 0 to 1 N at 1.10 Å
   Cl: 1 Au at 2.22–2.43 Å, 0 to 1 O at 1.52–1.54 Å, 0 to 1 Cl at 2.11 Å
   O: 1 Cl at 1.52–1.54 Å

B) P1, 483.3 Å³ per formula unit, energy above the lowest 0.0 kJ/mol; a = 8.264 Å, b = 9.294 Å, c = 13.306 Å, α = 76.7 °, β = 78.6 °, γ = 80.1 °
   Au: 4 Cl at 2.24–2.42 Å
   N: 0 to 1 Cl at 1.65 Å, 0 to 1 O at 1.07 Å
   Cl: 1 Au at 2.24–2.42 Å, 0 to 1 N at 1.65 Å
   O: 1 N at 1.07 Å

---

# K2JAuCl6, J = La, Ce, Pr, Sm and Er, space group Fm-3m (No. 225) (±0.7 kcal/mol per atom)

| compound | a (Å) | J–Cl distance (Å) | formation energy from the elements (kcal/mol) |
| --- | --- | --- | --- |
| K2LaAuCl6 | 10.836 | 2.74 | -426 |
| K2CeAuCl6 | 10.774 | 2.71 | -426 |
| K2PrAuCl6 | 10.736 | 2.69 | -425 |
| K2SmAuCl6 | 10.649 | 2.65 | -427 |
| K2ErAuCl6 | 10.508 | 2.58 | -435 |

---

# K2LAuCl6, L = Al, Ga and In, space group Fm-3m (No. 225) (±0.03 eV/atom)

| compound | a (Å) | volume per formula unit (Å³) | L–Cl distance (Å) | formation energy (eV/atom) |
| --- | --- | --- | --- | --- |
| K2AlAuCl6 | 9.959 | 246.9 | 2.31 | -1.587 |
| K2GaAuCl6 | 10.003 | 250.2 | 2.35 | -1.390 |
| K2InAuCl6 | 10.284 | 271.9 | 2.49 | -1.396 |

Starting at the line with "(computed, machine-learned", write out the rest of the lines before this.

# Lowest-energy products of mixtures of solids, 0 K (computed, machine-learned potential)

AuCl3 + Lu ⟶ Au + LuCl3   −8.63 ± 0.1 eV
2 TaBr5 + 5 Sr ⟶ 2 Ta + 5 SrBr2   −24.77 ± 0.3 eV
CeF4 + 2 Sr ⟶ Ce + 2 SrF2   −5.79 ± 0.14 eV
PbF2 + 2 Li ⟶ Pb + 2 LiF   −5.88 ± 0.1 eV
LuCl3 + 3 Li ⟶ Lu + 3 LiCl   −2.87 ± 0.14 eV
MoTe2 + Er2Te3: no products of lower energy found

---

# Polymorphs of Au3N3Cl12O2 (±13 kJ/mol)

A) P1, 497.1 Å³ per formula unit, energy above the lowest 428.2 kJ/mol; a = 9.864 Å, b = 10.074 Å, c = 12.094 Å, α = 92.3 °, β = 109.2 °, γ = 116.2 °
   Au: 4 Cl at 2.22–2.43 Å
   N: 0 to 1 N at 1.10 Å
   Cl: 1 Au at 2.22–2.43 Å, 0 to 1 O at 1.52–1.54 Å, 0 to 1 Cl at 2.11 Å
   O: 1 Cl at 1.52–1.54 Å

B) P1, 483.3 Å³ per formula unit, energy above the lowest 0.0 kJ/mol; a = 8.264 Å, b = 9.294 Å, c = 13.306 Å, α = 76.7 °, β = 78.6 °, γ = 80.1 °
   Au: 4 Cl at 2.24–2.42 Å
   N: 0 to 1 Cl at 1.65 Å, 0 to 1 O at 1.07 Å
   Cl: 1 Au at 2.24–2.42 Å, 0 to 1 N at 1.65 Å
   O: 1 N at 1.07 Å

---

# K2JAuCl6, J = La, Ce, Pr, Sm and Er, space group Fm-3m (No. 225) (±0.7 kcal/mol per atom)

| compound | a (Å) | J–Cl distance (Å) | formation energy from the elements (kcal/mol) |
| --- | --- | --- | --- |
| K2LaAuCl6 | 10.836 | 2.74 | -426 |
| K2CeAuCl6 | 10.774 | 2.71 | -426 |
| K2PrAuCl6 | 10.736 | 2.69 | -425 |
| K2SmAuCl6 | 10.649 | 2.65 | -427 |
| K2ErAuCl6 | 10.508 | 2.58 | -435 |

---

# K2LAuCl6, L = Al, Ga and In, space group Fm-3m (No. 225) (±0.03 eV/atom)

| compound | a (Å) | volume per formula unit (Å³) | L–Cl distance (Å) | formation energy (eV/atom) |
| --- | --- | --- | --- | --- |
| K2AlAuCl6 | 9.959 | 246.9 | 2.31 | -1.587 |
| K2GaAuCl6 | 10.003 | 250.2 | 2.35 | -1.390 |
| K2InAuCl6 | 10.284 | 271.9 | 2.49 | -1.396 |